Section 1. General Code of Conduct
   (a)   In an effort to promote transparency, this code of conduct contains principles that shall guide the conduct of City Council with the express purpose of fostering the highest standards of governance, cooperation, respect and compliance for the spirit of the laws of the State of Ohio, the City Charter and laws and policies affecting City of Mason operations.
   (b)   Council is here by charged with the enforcement of this code of conduct by public censure of violations, which requires a vote of a majority of the members of Council, excluding the member of Council subject to possible censure. Upon approval by a majority of Council, the censure shall be filed with the Clerk of Council.
   (c)   All members of Council shall:
      (1)   Recognize the Charter role of the Mayor, Council, and City Manager,
   particularly in contracting, development projects, incentives, and contact with City vendors. Council shall not interfere with the powers and duties of the City Manager in the supervision and conduct of the affairs of the administrative departments of the Municipality as outlined in the City Charter; and
      (2)   Recognize the obligation of all elected officials to not attempt to privately interfere with quasi-judicial proceedings of boards and commissions, and not to privately interfere with third-party contract negotiations or implementation;
      (3)   Cultivate a culture of reporting of conflicts of interest and unethical conduct, and a commitment to avoid retaliating against those who report suspected conflicts or unethical conduct;
      (4)   Commit to understanding, and following the applicable ethics and conflict of interest laws of the Ohio Revised Code, the City Charter, and the Mason Codified Ordinances;
      (5)   Commit to using their office for the public good and never use City resources or personnel for personal or political activity;
      (6)   Support the integrity of the City’s development process and promote public trust by directing inquiries from developers related to financial assistance or land-use approvals to the City Manager’s office, so that they can be handled uniformly through transparent City administrative processes;
      (7)   Commit to conducting City business, public deliberations, and processes in an open, transparent, and public manner unless legally appropriate to conduct in a confidential setting. Council shall always conduct business in an atmosphere of respect and civility; and
      (8)   Not use City resources or personnel to disclose confidential information obtained through the performance of Council duties for private gain or publicity, or as prohibited by Ohio Revised Code section 102.03(B);
      (9)   Adhere to all applicable laws and regulations that provide equal opportunity for all persons regardless of characteristics as defined by the U.S. Equal Employment Opportunity Commission;
      (10)   Report, without undue delay, to the City Manager, City Law Director, Ohio Ethics Commission, or other appropriate authority, conduct in the performance of official duties that is reasonably believed to violate the law, or reasonably believed to violate this code of conduct.
Section 2. Elected Officials Conduct with other Elected Officials
   (a)   Council shall foster a culture of mutual respect and civility for one another by giving deference to experienced and knowledgeable peers and appreciate their value and contributions to the entire Council body. Every Council member has the right to an individual opinion which should be respected by other members of Council. Council members should assume that other members of the Council have the appropriate motives and interest of the public in mind and should not criticize differing opinions because they believe them to be lacking in judgment or improperly motivated. Council will seek to foster a collaborative relationship with each other that brings positivity and productivity to the office that helps fulfill the City’s mission.
   (b)   Council members have a public stage and have the responsibility to showcase how individuals with disparate points of view can find common ground and seek compromise that benefits the Mason community as a whole. It is expected that Council will use civility, respect and decorum during discussion and debate with each other.
   (c)   It is the responsibility of the Mayor, or designated Chair, to keep comments of Council members on track during Council meetings. Council members should respect efforts by the Mayor to focus discussion on current agenda items. If there is a disagreement about the agenda or the Mayor’s actions, those objections should be voiced politely and with reason, following commonly recognized parliamentary procedure. The City’s Law Director serves as the parliamentarian for the City and is available to Council to answer questions or interpret situations according to parliamentary procedures.
Section 3. Elected Officials Conduct with the Public
   (a)   In Public Meetings
      (1)   Public participation is an important component of the democratic process. Council members should treat all citizens with respect and impartiality. Council is encouraged to practice active listening when a member of the public is addressing Council. Council members are encouraged to avoid debate, criticism, or argument with members of the public.
   (b)   Outside Public Meetings
      (1)   Council members will frequently be asked to explain a Council action or provide their opinion about an issue as they meet and talk with constituents in the community. It is appropriate to provide a brief overview of City policy and to refer to City staff for further information. Individual Council members should not promise Council or staff action on any issue or concern.
      (2)   Council acts as a body and speaks as individuals. Council members must ensure that in expressing their own opinions they do not mislead any listener into believing that their individual opinion is that of the entire Council, unless the Council has taken a vote on that issue and the Council member’s opinion is the same as the decision made by Council. A Council member has the right to state a personal opinion and has the right to indicate that they are stating such as a member of Council but must always clarify that they are not speaking on behalf of the City or the Council unless authorized by Council to do so.
      (3)   This policy applies to interactions with individual community members as well as the media.
Section 4. Elected Official Conduct with City Staff
   (a)   The Council-Manager form of government combines the strong political leadership of elected officials with the strong managerial experience of an appointed City Manager. General legislative power lies with City Council and Council hires the City Manager to be the government’s full time Chief Executive Officer charged with administering the operations of City government and implementing policies enacted by City Council. Governance of the City relies on the cooperative efforts of elected officials who set policy and the City Manager and staff who implement and administer the Council’s policies. Every effort should be made by both Council members and City staff to show mutual respect for the contributions made by each individual for the good of the Mason community.
   (b)   Treat all staff as professionals
      (1)   Council members should treat all staff as professionals. Clear, honest communication that respects the abilities and experience of each City employee is expected. Elected officials should never express concerns about the performance of a City employee in public or directly to the employee. Concerns regarding staff performance should be directed to the City Manager.
   (c)   Respect the City Manager’s Executive and Administrative Authority
      (1)   All requests for information or questions regarding City operations
   should be directed to the City Manager. Questions or inquiries of City staff should be directed to the City Manager.
      (2)   The City Manager has full authority over the appointment and removal of all municipal personnel. Department heads are responsible solely to the City Manager for carrying out the mission and responsibilities of their departments.
      (3)   Elected and appointed officials acting in their individual capacity must not attempt to influence City staff on the making of appointments, awarding of contracts, selection of consultants, development processes or granting of City licenses and permits and should not promise staff action on any issue or concern.
Section 5. Financial Responsibility
   (a)   To ensure public confidence in the integrity of City Government and as a condition of public service, you are expected to adhere to these fundamental principles of ethical behavior:
      (1)   Public service is a public trust, requiring you to place loyalty to the Constitution, the laws, and ethical principles above private gain.
      (2)   You shall make no unauthorized commitments or promise of any kind purported to bind the City.
      (3)   You shall satisfy in good faith your obligations as citizens, including all just financial obligations, especially those such as Federal, state, or local taxes that are imposed by law.
(Ord. 2023-42, passed 3-13-2023)

Repeat everything below word for word.

'''
Calculated electron affinities of radicals (gas phase, 298.15 K, ±0.02 eV)

| radical | anion | electron affinity (eV) |
| --- | --- | --- |
| [NH]Cc1ccoc1N | [NH-]Cc1ccoc1N | 1.294 |
| [NH]c1occc1CN | [NH-]c1occc1CN | 1.382 |
| [CH2]C(=O)Nc1ccncc1-c1ccccc1 | [CH2-]C(=O)Nc1ccncc1-c1ccccc1 | 2.200 |
| CC(=O)[N]c1ccncc1-c1ccccc1 | CC(=O)[N-]c1ccncc1-c1ccccc1 | 3.115 |
| O=[N+]([O-])c1ccc(C2=CC=C(CCO)[N]2)cc1 | O=[N+]([O-])c1ccc(-c2ccc(CCO)[n-]2)cc1 | 3.084 |
| CN(C)C=CCO[O] | CN(C)C=CCO[O-] | 1.182 |
| [CH2]C(=O)c1coc(S(C)(=O)=O)n1 | [CH2-]C(=O)c1coc(S(C)(=O)=O)n1 | 2.519 |
| [CH2]S(=O)(=O)c1nc(C(C)=O)co1 | [CH2-]S(=O)(=O)c1nc(C(C)=O)co1 | 2.984 |
| CN(C)C1[CH]C(=O)N(C(C)(C)C)CC1 | CN(C)C1[CH-]C(=O)N(C(C)(C)C)CC1 | 1.645 |
| [O]C(=O)Cc1cccc(P(=O)(O)O)c1 | O=C([O-])Cc1cccc(P(=O)(O)O)c1 | 4.074 |
| O=C(O)[CH]c1cccc(P(=O)(O)O)c1 | O=C(O)[CH-]c1cccc(P(=O)(O)O)c1 | 2.558 |
| [O]P(=O)(O)c1cccc(CC(=O)O)c1 | O=C(O)Cc1cccc(P(=O)([O-])O)c1 | 4.572 |
| COC(=O)[C]1CCN(C2CC2)C(=O)C1 | COC(=O)[C-]1CCN(C2CC2)C(=O)C1 | 1.805 |
| COC(=O)C1[CH]C(=O)N(C2CC2)CC1 | COC(=O)C1[CH-]C(=O)N(C2CC2)CC1 | 1.749 |
| N#C[C]1CC(Br)CCC1=O | N#C[C-]1CC(Br)CCC1=O | 2.945 |
| N#CC1CC(Br)C[CH]C1=O | N#CC1CC(Br)C[CH-]C1=O | 2.561 |
| [NH]C(=O)C1CCC(=O)C(S)C1 | [NH-]C(=O)C1CCC(=O)C(S)C1 | 3.446 |
| NC(=O)[C]1CCC(=O)C(S)C1 | NC(=O)[C-]1CCC(=O)C(S)C1 | 1.996 |
| NC(=O)C1CCC(=O)[C](S)C1 | NC(=O)C1CCC(=O)[C-](S)C1 | 1.835 |
| NC(=O)C1CCC(=O)C([S])C1 | NC(=O)C1CCC(=O)C([S-])C1 | 2.859 |


Computed geometry (isolated molecules, Å, at the energy minimum)

23
C6H11BO5
C 1.0377 1.1080 -0.3393
O -1.1040 -1.4218 -2.6916
H -1.6846 1.2482 -1.1217
O -0.9765 2.1289 0.4169
B -1.1794 -0.5498 -1.6594
H -1.1654 -0.4520 0.5737
C 0.8890 -0.4003 -0.0918
H 2.0879 1.3785 -0.2303
H 1.6297 3.1065 1.6456
H 1.5127 -0.9277 -0.8138
O -0.1533 -3.2151 -0.7692
H 0.1364 2.8088 2.5698
C -0.5434 -2.3883 0.0259
H -0.6983 -2.2513 -2.4127
H 1.2750 -0.6455 0.9011
H 0.7169 1.3538 -1.3507
C 0.2002 1.9038 0.6345
O -0.9862 -2.7378 1.2457
H -0.9295 -3.7016 1.2922
H 1.3741 1.5352 2.3806
C -0.5681 -0.9109 -0.2136
C 0.8655 2.3699 1.8967
O -1.7365 0.6605 -1.8886

Structure: CC(=O)CC[C@@H](B(O)O)C(=O)O
'''

Calculated electron affinities of radicals (gas phase, 298.15 K, ±0.02 eV)

| radical | anion | electron affinity (eV) |
| --- | --- | --- |
| [NH]Cc1ccoc1N | [NH-]Cc1ccoc1N | 1.294 |
| [NH]c1occc1CN | [NH-]c1occc1CN | 1.382 |
| [CH2]C(=O)Nc1ccncc1-c1ccccc1 | [CH2-]C(=O)Nc1ccncc1-c1ccccc1 | 2.200 |
| CC(=O)[N]c1ccncc1-c1ccccc1 | CC(=O)[N-]c1ccncc1-c1ccccc1 | 3.115 |
| O=[N+]([O-])c1ccc(C2=CC=C(CCO)[N]2)cc1 | O=[N+]([O-])c1ccc(-c2ccc(CCO)[n-]2)cc1 | 3.084 |
| CN(C)C=CCO[O] | CN(C)C=CCO[O-] | 1.182 |
| [CH2]C(=O)c1coc(S(C)(=O)=O)n1 | [CH2-]C(=O)c1coc(S(C)(=O)=O)n1 | 2.519 |
| [CH2]S(=O)(=O)c1nc(C(C)=O)co1 | [CH2-]S(=O)(=O)c1nc(C(C)=O)co1 | 2.984 |
| CN(C)C1[CH]C(=O)N(C(C)(C)C)CC1 | CN(C)C1[CH-]C(=O)N(C(C)(C)C)CC1 | 1.645 |
| [O]C(=O)Cc1cccc(P(=O)(O)O)c1 | O=C([O-])Cc1cccc(P(=O)(O)O)c1 | 4.074 |
| O=C(O)[CH]c1cccc(P(=O)(O)O)c1 | O=C(O)[CH-]c1cccc(P(=O)(O)O)c1 | 2.558 |
| [O]P(=O)(O)c1cccc(CC(=O)O)c1 | O=C(O)Cc1cccc(P(=O)([O-])O)c1 | 4.572 |
| COC(=O)[C]1CCN(C2CC2)C(=O)C1 | COC(=O)[C-]1CCN(C2CC2)C(=O)C1 | 1.805 |
| COC(=O)C1[CH]C(=O)N(C2CC2)CC1 | COC(=O)C1[CH-]C(=O)N(C2CC2)CC1 | 1.749 |
| N#C[C]1CC(Br)CCC1=O | N#C[C-]1CC(Br)CCC1=O | 2.945 |
| N#CC1CC(Br)C[CH]C1=O | N#CC1CC(Br)C[CH-]C1=O | 2.561 |
| [NH]C(=O)C1CCC(=O)C(S)C1 | [NH-]C(=O)C1CCC(=O)C(S)C1 | 3.446 |
| NC(=O)[C]1CCC(=O)C(S)C1 | NC(=O)[C-]1CCC(=O)C(S)C1 | 1.996 |
| NC(=O)C1CCC(=O)[C](S)C1 | NC(=O)C1CCC(=O)[C-](S)C1 | 1.835 |
| NC(=O)C1CCC(=O)C([S])C1 | NC(=O)C1CCC(=O)C([S-])C1 | 2.859 |


Computed geometry (isolated molecules, Å, at the energy minimum)

23
C6H11BO5
C 1.0377 1.1080 -0.3393
O -1.1040 -1.4218 -2.6916
H -1.6846 1.2482 -1.1217
O -0.9765 2.1289 0.4169
B -1.1794 -0.5498 -1.6594
H -1.1654 -0.4520 0.5737
C 0.8890 -0.4003 -0.0918
H 2.0879 1.3785 -0.2303
H 1.6297 3.1065 1.6456
H 1.5127 -0.9277 -0.8138
O -0.1533 -3.2151 -0.7692
H 0.1364 2.8088 2.5698
C -0.5434 -2.3883 0.0259
H -0.6983 -2.2513 -2.4127
H 1.2750 -0.6455 0.9011
H 0.7169 1.3538 -1.3507
C 0.2002 1.9038 0.6345
O -0.9862 -2.7378 1.2457
H -0.9295 -3.7016 1.2922
H 1.3741 1.5352 2.3806
C -0.5681 -0.9109 -0.2136
C 0.8655 2.3699 1.8967
O -1.7365 0.6605 -1.8886

Structure: CC(=O)CC[C@@H](B(O)O)C(=O)O